Input:
=====
Calculated proton affinities of CCC(O)C(=O)CO (isolated molecules, 298.15 K, machine-learned potential, ±0.5 kcal/mol)

ion formed: atom; proton affinity (kcal/mol)
CCC(O)C(=[OH+])CO: O; 198.2
CCC([OH2+])C(=O)CO: O; 193.1
=====

To do:
Write out the material before this again, unchanged.

Result:
Calculated proton affinities of CCC(O)C(=O)CO (isolated molecules, 298.15 K, machine-learned potential, ±0.5 kcal/mol)

ion formed: atom; proton affinity (kcal/mol)
CCC(O)C(=[OH+])CO: O; 198.2
CCC([OH2+])C(=O)CO: O; 193.1

Test 1 - Chapter 18, 19 Flashcards
A dog drools at the sight of meat. Is this conditional or unconditional response?
If a dog drools after hearing the bell, conditioned or unconditioned?
The bell is a conditioned stimulus
The reason we don’t wear our white uniforms to BHC is because it may elicit fear response in the patients. What type of stimulus is this?
stimulus generalization
Patient views ALL white uniforms to be scary even if the person is not in the same profession. In peds, there is a no white coat zone where kids can play without being tortured by needles or meds dr etc.
pg 290 fig 18-2
Stimulli are environmental events the interact with and
influence a person’s behavior.
A stimulus that follows a behavior is called ________.
when reinforcement IS ADDED and it increases the probability of a behavior, it is called?
positive reinforcement
when reinforcement DECREASES the probability of a behavior is is called?
aversive stimulus aka punishment
REmember your parents would punish you by either:
- Giving a spanking (positive)
- Taking away your video games (negative)
when reinforcement is REMOVED and it increases the probability of a behavior, it’s called?
negative reinforcement
Explain discriminative stimuli
Patient calls to Nurse A and B for help. Nurse A is nicer than B and stays to chat. Patient no longer calls nurse B because she realizes she won’t get the same attention.
This behavior is shaped by the predicted outcome of what will happen when the nurse arrives. It created a behavior chain - need attention –>call nurse A–>Get attention.
The patient can DISCRIMINATE between to outcomes and choices and pick the one with the best result.
What is the goal of behavior therapy?
It is a form of psychotherapy with a goal to modify maladaptive behavior patterns by REINFORCING more adaptive behaviors.
After a child cleans her room, she is given an allowance. What type of reinforcement is this?
positive reinforcement
giving an allowance to increase the behavior of cleaning the room
After a child cleans her room, the mom no longer yells at her. What type of reinforcement is this?
Negative reinforcement.
Removing the yelling.
After a child refuses to clean her room, the mother starts yelling at her. What type of reinforcement is this?
aversive stimulus ; positive punishment
Stimulus follows the behavior, gives bad/yelling = positive; punishment decreases chance of continuing to be messy.
In _______, reinforcements are given for increasingly closer approximations to desired response.
Teaching austistic child to speak. Reward the child for watching teacher lips, reward child for then making sounds to imitate the teacher, and reward again once child repeats word.
You are molding the child to speak step by step
______ refers to learning of new behaviors by imitating others.
You have two dogs, one never jumps on the couch…but after seeing the other dog do it, he starts doing it too.
In clinical, you may see a client imitate the clinician/practitioner.
What is an example of premack principle?
Didn’t see this one in PPT, but JIC
Teenage girl s allowed to talk on phone (behavior 2) IF she completes her homework (behavior 1)
What is extinction of behaviors?
Ignore the behavior long enough and it will go away ie kids and temper tantrums
The attention to the tantrum = positive reinforcement (GIVING ATTENTION it is what the child wants so it reinforces).
Withhold the positive reinforcement to lead to extinction
What is token economy?
Clinical setting: positive reinforcement of good behaviors in the form of an actual token. Patient can use it to buy stuff. You allow the pt to decide when and on what to spend it.
In professional: paycheck….we work for two weeks in order to get our paycheck (token). Positive reinforcement for us to get up and get to the office each day.
______, aka implosive therapy, is used to desensitize individuals to phobic stimuli. It is believed to have quicker results than systematic desensitization. It works by continuously exposing someone to their phobic stimulus until they no longer have a reaction. It cannot be used with pt who has intense anxiety.
Systematic desensitization works in a step by step sort of way. Flooding is continuous, at once.
T or F: Reciprocal inhibition decreases or eliminates behavior by introducing n adaptive behavior that is counter to the unacceptable behavior.
An example is using relaxation techniques when experiencing anxiety. Anxiety and relaxation are counter to one another (they reciprocate in a way that inhibits each other).
Which are easier to modify, schemas or automatic thoughts? (p301)
schemas. they are deeper cognitive structures that serve to screen info from the environment.
Schemas general fall into two broad categories. Name them…
THey can be negative or positive (see table 19-1 on page 302)
automatic thoughts are also known as …
cognitive errors
These thoughts “automatically” pop up without a chance to view them with logic and reason.
Cognitive techniques include recognizing AND modifying automatic thoughts/schemas . What are methods to recognize them?
Socratic questioning - “guided discovery” using questions that assist the client to realize dysfunctional thinking… asked to describe feelings associated with situations.
Imagery and role play - Imagery, imagine the situation and tell me how you would resolve it, how you feel, who is there, etc. Role play - not used as often, must be careful not to end up with maladaptive transference toward therapist (they will role play as the OTHER).
thought recording - most frequently used to recognize automatic thoughts. Client is told to journal situation, automatic thoughts and sometimes emotional response. See table 19-2 p302.
Cognitive techniques include recognizing AND modifying automatic thoughts/schemas . What are methods to MODIFY them?
Generating alternatives - more possibilities
Examining the evidence - the automatic thought is the hypothesis, study evidence both for and against.
decatastrophizing- Examine automatic thought, encourage use of adaptive coping
reattribution - helps depressed individuals reverse the negative attribution, the internalizing of it and enduring it… to more external experience (on the surface) and for a shorter time period.
DRDT (daily record of dysfunctional thoughts) - Client records situation, automatic thought, emotional response AND rational response and outcome-emotional response. A percentage of intensity is given for each to label the intensity.
Cognitive rehearsal - uses mental imagery to uncover potential automatic thoughts prior to stressful situation.
In cognitive therapy, behavioral interventions may be used. Some examples are activity scheduling, graded task assignments, behavioral rehearsal, and distraction. Describe each.
activity scheduling - hourly log kept by client with rating for mastery and pleasure. Shared with therapist who identifies important areas needing concentration.
graded task assignments - Used to help increase self-esteem; Tasks are broken into subtasks. Decreases overwhelming feelings.
behavioral rehearsal - similar to cognitive rehearsal. Role play to rehearse modified behavior.
distraction- redirect client’s attention
Miscellaneous - relaxation, assertiveness training, role modeling and social skills training.